I am 47 years old and have been playing table-top RPG's since I was 15. When I was 15, I was driven by the desire to read more and more game material and the more I had, the more I wanted ... And by some miracle, I managed to remember every bit of it. And all my friends were just like me. I think it's the 15 year olds that drive the commercial RPG market. If I were 15 again, I am sure that Pathfinder's nearly 600 page core-rules and multiple tomes would excite me, and all my friends. But, these days, it's all I can do to remember a set of board game rules printed on the inside of a box lid ... And my friends ... They don't want to read or remember anything ... They just want to play.
For me and my group, games that are easy to read, easy to remember and easy to play are a boon ... More than that, they are a must. Where I might shudder at the sheer mass of Pathfinder, Labyrinth Lord is just right and contains everything I need, including the bestiary (another 300+ page volume for Pathfinder) in a comfortable 140 pages. Nice.
Labyrinth Lord isn't the only RPG taking advantage of the "less is more" philosophy of game design. Other recent purchases for me that have been blissfully concise include X-plorers by David Bezio (a mere 40 pages), Mutant Future (Goblinoid Games' take on the classic Gamma World RPG), and the wonderful Barbarians of Lemuria by Simon Washbourne.
The shining gem amongst all of my recent finds has to be, The Supercrew by Tobias Radesäter.
The game document comes in at 28 pages of fully illustrated panel art and story. It's a comic book. Yes, a comic book. And, although I have seen this convention attempted in the past, never has it been done as successfully as it's done here.
In the opening panel we see a group of players sitting around the table-top playing what appears to be a typical fantasy based RPG, probably THE ORIGINAL fantasy RPG. There is a reference to a "Ray of Frost" and multi-shaped polyhedrons are visible on the game table in the illustration.
The art is clean and friendly, sort of a cross between Bruce Timm's Batman and Hans Rey's illustrations of Curious George. Every page is in full color and even if you never play it, this tiny masterpiece will be a joy to own, to read and re-read like I do with my favorite comic books.
The story of the comic progresses quickly. An announcement of a crime in progress is heard from the radio, and suddenly all the players, except the GM jump from their seats ... They left their laundry in the washing machine! ... And, oh yeah ... While they're out, why not make a candy run? ... And, whoosh! The gaming group is gone, leaving a bewildered GM in their wake.
Unrelated to the article above, a table of results:
Crystal structure (computed, machine-learned potential, ±0.7 kcal/mol per atom)

Li2Ni5Si5O16
Space group P1 (No. 1), 28 atoms in the conventional cell
Cell: a = 4.837 Å, b = 7.074 Å, c = 9.736 Å, α = 91.09 °, β = 90.37 °, γ = 90.21 °
Li ×1 at 0.6634 0.5205 0.6569
Li ×1 at 0.1952 0.0005 0.8617
Si ×1 at 0.7093 0.9881 0.6679
Si ×1 at 0.8134 0.7629 0.4081
Si ×1 at 0.6748 0.7429 0.9031
Si ×1 at 0.3033 0.2623 0.0899
Si ×1 at 0.2168 0.2281 0.5912
Ni ×1 at 0.7897 0.0149 0.1420
Ni ×1 at 0.7900 0.5154 0.1540
Ni ×1 at 0.2903 0.4920 0.3637
Ni ×1 at 0.1937 0.5017 0.8441
Ni ×1 at 0.2961 0.9904 0.3333
O ×1 at 0.6964 0.9453 0.3303
O ×1 at 0.8014 0.9343 0.8230
O ×1 at 0.7684 0.7618 0.0635
O ×1 at 0.1459 0.7494 0.3910
O ×1 at 0.3481 0.7549 0.8767
O ×1 at 0.7389 0.7953 0.5731
O ×1 at 0.6855 0.5635 0.3537
O ×1 at 0.7979 0.5537 0.8350
O ×1 at 0.2863 0.4336 0.6512
O ×1 at 0.1820 0.4498 0.1700
O ×1 at 0.6359 0.2650 0.1238
O ×1 at 0.2755 0.2320 0.4285
O ×1 at 0.8955 0.1640 0.6188
O ×1 at 0.2281 0.2570 0.9295
O ×1 at 0.3903 0.0562 0.6637
O ×1 at 0.1880 0.0645 0.1522
Volume 333.0 Å³ per formula unit, formation energy -1492 kcal/mol


Crystal structures (±0.05 eV/atom)

W2N3
Space group Cm (No. 8), 20 atoms in the conventional cell
Cell: a = 4.979 Å, b = 8.570 Å, c = 5.316 Å, β = 108.31 °
W ×4 at 0.8379 0.8316 0.0088; neighbours 6 N at 2.08–2.11 Å, 5 W at 2.84–2.89 Å
W ×2 at 0.8229 0.5000 0.9838; neighbours 6 N at 2.05–2.09 Å, 6 W at 2.72–2.87 Å
W ×2 at 0.0083 0.5000 0.5236; neighbours 6 N at 1.97–2.10 Å, 2 W at 2.72–2.87 Å
N ×2 at 0.9081 0.0000 0.7484; neighbours 4 W at 1.97–2.10 Å
N ×4 at 0.9199 0.6682 0.7461; neighbours 4 W at 2.00–2.11 Å
N ×4 at 0.0783 0.6586 0.2515; neighbours 4 W at 2.08–2.09 Å
N ×2 at 0.5957 0.5000 0.2535; neighbours 4 W at 2.09–2.10 Å
Volume 53.8 Å³ per formula unit, formation energy -0.360 eV/atom

---

Rb2CuH8P4O16
Space group P-1 (No. 2), 31 atoms in the conventional cell
Cell: a = 6.859 Å, b = 7.403 Å, c = 7.771 Å, α = 83.27 °, β = 71.22 °, γ = 84.01 °
Rb ×2 at 0.3923 0.2728 0.2168; neighbours 10 O at 2.90–3.45 Å
Cu ×1 at 0.0000 0.5000 0.0000; neighbours 6 O at 1.97–2.35 Å
P ×2 at 0.7500 0.8113 0.2470; neighbours 4 O at 1.50–1.61 Å
P ×2 at 0.1713 0.7268 0.2387; neighbours 4 O at 1.49–1.60 Å
H ×2 at 0.4452 0.7280 0.4037; neighbours 1 O at 1.01 Å
H ×2 at 0.2477 0.9551 0.0360; neighbours 1 O at 1.01 Å
H ×2 at 0.8713 0.3149 0.3788; neighbours 1 O at 0.97 Å
H ×2 at 0.8842 0.1816 0.2340; neighbours 1 O at 0.97 Å
O ×2 at 0.7649 0.6690 0.1201; neighbours 1 P at 1.50 Å, 1 Cu at 1.98 Å, 1 Rb at 3.11 Å
O ×2 at 0.5605 0.7890 0.4223; neighbours 1 H at 1.01 Å, 1 P at 1.56 Å, 1 Rb at 2.90 Å
O ×2 at 0.7590 0.0043 0.1632; neighbours 1 P at 1.50 Å, 1 Rb at 2.99 Å
O ×2 at 0.9308 0.7708 0.3390; neighbours 2 P at 1.60 Å, 1 Rb at 3.45 Å
O ×2 at 0.1965 0.6132 0.0841; neighbours 1 P at 1.50 Å, 1 Cu at 1.97 Å, 2 Rb at 2.97–3.15 Å
O ×2 at 0.2597 0.6436 0.3841; neighbours 1 P at 1.49 Å, 1 Rb at 3.10 Å
O ×2 at 0.2649 0.9143 0.1594; neighbours 1 H at 1.01 Å, 1 P at 1.57 Å, 2 Rb at 3.00–3.44 Å
O ×2 at 0.9473 0.2849 0.2554; neighbours 2 H at 0.97 Å, 1 Cu at 2.35 Å, 1 Rb at 2.96 Å
Volume 370.1 Å³ per formula unit, formation energy -1.910 eV/atom

* * *

Relaxed crystal structures (calculated, ±0.03 eV per atom)

Ba6MgIrNb2Cl2O12
Space group P1 (No. 1), 24 atoms in the conventional cell
Cell: a = 5.869 Å, b = 5.883 Å, c = 15.735 Å, α = 90.06 °, β = 95.81 °, γ = 119.82 °
Ba ×1 at 0.4630 0.7328 0.6252
Ba ×1 at 0.2153 0.6093 0.2274
Ba ×1 at 0.5981 0.2990 0.3604
Back to the article.
But they haven't really gone to pull wet laundry from the machine ... Oh, no! In reality, these seemingly mild-mannered gamer geeks are actually, The Bull Finch, Florosa, The Mastiff, and Captain Sweden: The Supercrew!
Here, the GM, now alone, begins speaking aloud to himself in a sort of theatrical style monologue. Breaking the fourth wall as it were, to address his audience, the comic reader, the GM describes a role-playing game that he has been thinking of where the players take the roles of gamers who become superheroes, "Saving the world every gaming session."
In this manner, the concepts of the game begin to unfold. The Supercrew comic isn't a reference manual for an RPG. It doesn't contain an index or a table of contents because it doesn't "present" its rules ... It teaches them. As you read the comic, you learn to play. (Assuming you already know how to play some of those other RPG's, which given the pretense of playing yourself as a gamer, The Supercrew does.) And by the time you reach the final page of the comic you will know how to play, and it is doubtful you will need to look back at the comic's pages at all, except for the simple joy of it.
I was able to teach the game to my players over beer and brats at the local pub the night we played. In practice the game and its mechanics performed excellently. The Supercrew is as fun at the table-top as it looks on the comic page.
The game uses the common and readily available 6 sided die, making it accessible to the most impoverished gamer (there's even what looks to be a very workable variation using playing cards over at The Fortress of Solid Rules - The unofficial Supercrew fansite. Character creation is quick and easy and the sort of thing a potential referee loves to see, because one thing about running a supers game is you will be required to make dozens of characters over the course of play. You will be able to crank these heroes and villains out in your sleep.
~~~
Crystal structures (computed, ±0.05 eV per atom)

InH4NS2O8
Space group P2_1 (No. 4), 64 atoms in the conventional cell
Cell: a = 8.456 Å, b = 10.287 Å, c = 9.797 Å, β = 103.84 °
In ×2 at 0.6108 0.2645 0.2886; neighbours 1 H at 1.69 Å, 5 O at 2.11–2.89 Å
In ×2 at 0.8159 0.0296 0.6804; neighbours 1 H at 1.66 Å, 5 O at 2.13–2.93 Å
H ×2 at 0.1948 0.1651 0.9916; neighbours 1 N at 1.02 Å
H ×2 at 0.6312 0.1872 0.9896; neighbours 1 O at 0.99 Å
H ×2 at 0.1284 0.2095 0.8126; neighbours 1 N at 1.03 Å
H ×2 at 0.2557 0.4134 0.4357; neighbours 1 In at 1.66 Å
H ×2 at 0.0757 0.2151 0.2949; neighbours 1 O at 1.01 Å
H ×2 at 0.7258 0.7354 0.4365; neighbours 1 O at 1.00 Å
H ×2 at 0.7087 0.7979 0.0710; neighbours 1 N at 1.04 Å
H ×2 at 0.4657 0.1764 0.1794; neighbours 1 In at 1.69 Å
S ×2 at 0.9620 0.2415 0.5157; neighbours 4 O at 1.43–1.51 Å
S ×2 at 0.4806 0.7167 0.4382; neighbours 4 O at 1.43–1.54 Å
S ×2 at 0.9312 0.3173 0.1119; neighbours 4 O at 1.43–1.55 Å
S ×2 at 0.4255 0.4987 0.0961; neighbours 4 O at 1.44–1.55 Å
N ×2 at 0.7193 0.4802 0.7810
N ×2 at 0.7939 0.7236 0.0896; neighbours 3 H at 1.02–1.04 Å
O ×2 at 0.4747 0.1044 0.4747; neighbours 1 S at 1.43 Å, 1 In at 2.89 Å
O ×2 at 0.7744 0.2660 0.1312; neighbours 1 S at 1.48 Å, 1 In at 2.30 Å
O ×2 at 0.9857 0.1756 0.6573; neighbours 1 S at 1.51 Å, 1 In at 2.13 Å
O ×2 at 0.9421 0.3787 0.5248; neighbours 1 S at 1.43 Å
O ×2 at 0.6587 0.1965 0.6818; neighbours 1 S at 1.47 Å, 1 In at 2.17 Å
O ×2 at 0.6190 0.7559 0.3693; neighbours 1 H at 1.00 Å, 1 S at 1.54 Å
O ×2 at 0.5547 0.4670 0.2207; neighbours 1 S at 1.47 Å, 1 In at 2.20 Å
O ×2 at 0.4313 0.4219 0.9749; neighbours 1 S at 1.44 Å
O ×2 at 0.7374 0.9939 0.8762; neighbours 1 S at 1.47 Å, 1 In at 2.21 Å
O ×2 at 0.1025 0.2037 0.4599; neighbours 1 S at 1.47 Å
O ×2 at 0.9580 0.4465 0.1776; neighbours 1 S at 1.47 Å, 1 In at 2.25 Å
O ×2 at 0.0687 0.2262 0.1914; neighbours 1 H at 1.01 Å, 1 S at 1.55 Å
O ×2 at 0.8146 0.1775 0.4244; neighbours 1 S at 1.50 Å, 2 In at 2.11–2.93 Å
O ×2 at 0.5363 0.1425 0.9297; neighbours 1 H at 0.99 Å, 1 S at 1.55 Å
O ×2 at 0.5504 0.3295 0.4780; neighbours 1 S at 1.48 Å, 1 In at 2.15 Å
O ×2 at 0.9425 0.3110 0.9692; neighbours 1 S at 1.43 Å
Volume 206.9 Å³ per formula unit, formation energy -14.85 eV per formula unit

---

MoWTeSe3
Space group P3m1 (No. 156), 12 atoms in the conventional cell
Cell: a = 3.332 Å, c = 35.938 Å
Te ×1 at 0.3333 0.6667 0.4151; neighbours 3 Mo at 2.69 Å
Te ×1 at 0.3333 0.6667 0.5193; neighbours 3 Mo at 2.68 Å
Mo ×1 at 0.0000 0.0000 0.4672; neighbours 6 Te at 2.68 Å, 6 Mo at 3.33 Å
Mo ×1 at 0.3333 0.6667 0.2788; neighbours 6 Se at 2.53 Å
W ×1 at 0.0000 0.0000 0.1000; neighbours 6 Se at 2.53 Å
W ×1 at 0.3333 0.6667 0.6570; neighbours 6 Se at 2.54 Å
Se ×1 at 0.0000 0.0000 0.3246; neighbours 3 Mo at 2.53 Å
Se ×1 at 0.0000 0.0000 0.7029; neighbours 3 W at 2.54 Å
Se ×1 at 0.3333 0.6667 0.0540; neighbours 3 W at 2.53 Å
Se ×1 at 0.3333 0.6667 0.1460; neighbours 3 W at 2.54 Å
Se ×1 at 0.0000 0.0000 0.2329; neighbours 3 Mo at 2.53 Å
Se ×1 at 0.0000 0.0000 0.6109; neighbours 3 W at 2.54 Å
Volume 172.7 Å³ per formula unit, formation energy -3.30 eV per formula unit

---

LiLuIn2
Space group Fm-3m (No. 225), 16 atoms in the conventional cell
Cell: a = 7.070 Å
Li ×4 at 0.0000 0.0000 0.0000; neighbours 8 In at 3.06 Å, 6 Lu at 3.53 Å
Lu ×4 at 0.0000 0.5000 0.0000; neighbours 8 In at 3.06 Å, 6 Li at 3.53 Å
In ×8 at 0.7500 0.7500 0.2500; neighbours 4 Li at 3.06 Å, 4 Lu at 3.06 Å, 6 In at 3.53 Å
~~~
Every character has three powers. You can generate a general category for a power using a six-sided die to help guide you in your power creation and many examples are given, but there aren't lists of powers ... They aren't needed, or in fact, desired. Comics and their heroes cover such a broad spectrum that any attempt to define them in any finite way leads to headache inducing complexity. The very stuff I have been trying so hard to avoid. Superheroes shouldn't be bogged down by rules mechanics, they should be free to move as fast as the Flash or fly as high as Superman? How high is that, exactly? Who the hell cares?? It's Superman!
If you can imagine it, you can give it form in The Supercrew. If you say your hero can fly, then your hero can fly. It's not important how fast or how far. It only matters HOW you are able to use your power of flight to beat the bad guys, and that's up to you to describe. And, your description is made after you roll the dice, you make the narrative fit the outcome rather than try and force the outcome to match your narrative, which is always so much more difficult to do.
It works like this: The Supercrew relies on a small dice-pool style mechanic. Generally speaking I am not a fan of dice pools, but The Supercrew keeps the number of dice low (normally no more than 3) so, I find that I like it just fine. Your three powers are rated 1, 2, and 3. When rolling you roll a number of dice equal to your power's rating. One die for the power rated 1; two dice for the power rated 2; and three dice for the power rated 3.
You need at least one success to accomplish anything. Each result of 4, 5 or 6 that you roll equates to one success. For each six that you roll, you add another die to your pool, potentially gaining more successes. Easy and I am sure I have seen its like before. It works, and it's fun. But, I can hear you thinking, "What keeps a player from using his best rank 3 power all the time and just ignoring the other two?"
Here's where we get to some of the brilliant bits of The Supercrew. You can't use your rank 3 power at all unless you spend a Hero Point. So, how do you get a Hero Point? Simple. You get a Hero Point every time you use your rank 1 power! So you will use all of your powers, even the ones that are the least likely to net a successful result. The game system asks you to struggle with success before you are able to achieve a spectacular result. That's not just a nifty game mechanic; that's good story telling.
When using your powers decide which rating of power you will use and roll the appropriate number of dice. The referee will do the same and so will the other players. After the dice are rolled, the player (including the referee) with the most successes goes first describing how the outcome demonstrated by the roll of the dice is realized in the narrative.
The Supercrew resists trying to define things mechanically as is done by a game system designed to simulate a specific effect, and instead encourages the player to participate in the creation of the story the way the writer and artist of a comic creates a story. This opens things up exponentially, and is something a game about superheroes needs to do, while the clever dice mechanic serves to keep everything in check.
Tricks provide additional options and layers, allowing for greater character definition. There are three tricks, each one usable once per game session. The specific nature of each trick and the power associated with its use is chosen at character creation. Tricks allow a player to change the outcome of the dice after they are rolled. One trick allows you to change one die to a 5 (making it a basic success.) One trick allows you to re-roll your dice outright. And, one trick allows you to change the effect of your roll (the number of successes you get) to 2. With the aid of tricks, a player can pretty much guarantee a success when they need it the most.
The comic includes lots of examples to help you understand how to make your character and determine what your character can do. In play everything moved, quickly and flawlessly and everyone had fun. I never had to look anything up, and I wasn't afraid to create a quick rule on the fly, because the system makes it easy for me to do. From a referee's standpoint the game is a joy to run.
Unrelated to the text above, calculated results:
~~~
Crystal structures (computed, ±0.7 kcal/mol per atom)

### Na2CoCrF7
Space group C2/c (No. 15), 176 atoms in the conventional cell
Cell: a = 12.495 Å, b = 7.278 Å, c = 24.304 Å, β = 99.53 °
Na ×8 at 0.2525 0.0487 0.7509; neighbours 8 F at 2.26–2.84 Å
Na ×8 at 0.8743 0.0101 0.6217; neighbours 8 F at 2.14–2.81 Å
Na ×4 at 0.5000 0.0000 0.5000; neighbours 8 F at 2.17–2.76 Å
Na ×4 at 0.5000 0.7130 0.2500; neighbours 8 F at 2.37–2.80 Å
Na ×4 at 0.2500 0.7500 0.5000; neighbours 8 F at 2.40–2.81 Å
Na ×4 at 0.5000 0.5000 0.0000; neighbours 8 F at 2.39–2.78 Å
Cr ×8 at 0.6264 0.2637 0.6253; neighbours 6 F at 1.90–1.92 Å
Cr ×4 at 0.5000 0.7495 0.7500; neighbours 6 F at 1.89–1.92 Å
Cr ×4 at 0.7500 0.7500 0.5000; neighbours 6 F at 1.89–1.92 Å
Co ×8 at 0.3776 0.9905 0.1278; neighbours 6 F at 1.98–2.03 Å
Co ×8 at 0.3734 0.7619 0.8742; neighbours 6 F at 1.98–2.02 Å
F ×8 at 0.9187 0.0593 0.7094; neighbours 1 Cr at 1.89 Å, 3 Na at 2.14–2.49 Å
F ×8 at 0.2679 0.1930 0.1096; neighbours 1 Cr at 1.90 Å, 1 Co at 2.01 Å, 2 Na at 2.53–2.67 Å
F ×8 at 0.7217 0.1881 0.8453; neighbours 2 Co at 1.98 Å, 2 Na at 2.62–2.81 Å
F ×8 at 0.6409 0.7773 0.5450; neighbours 1 Cr at 1.89 Å, 1 Co at 2.01 Å, 2 Na at 2.51–2.78 Å
F ×8 at 0.8302 0.0389 0.0318; neighbours 1 Cr at 1.92 Å, 3 Na at 2.19–2.40 Å
F ×8 at 0.3346 0.3093 0.7961; neighbours 1 Cr at 1.92 Å, 3 Na at 2.26–2.51 Å
F ×8 at 0.4111 0.7768 0.4536; neighbours 1 Cr at 1.92 Å, 3 Na at 2.17–2.48 Å
F ×8 at 0.6800 0.9782 0.1419; neighbours 1 Cr at 1.90 Å, 1 Co at 2.02 Å, 2 Na at 2.56–2.61 Å
F ×8 at 0.5259 0.8312 0.9012; neighbours 2 Co at 1.98 Å, 2 Na at 2.75 Å
F ×8 at 0.4191 0.0551 0.2096; neighbours 1 Cr at 1.92 Å, 1 Co at 2.03 Å, 2 Na at 2.57–2.80 Å
F ×8 at 0.3877 0.2491 0.2934; neighbours 1 Cr at 1.89 Å, 1 Co at 2.00 Å, 2 Na at 2.40–2.84 Å
F ×8 at 0.0713 0.0041 0.6083; neighbours 1 Cr at 1.90 Å, 1 Co at 2.02 Å, 2 Na at 2.54–2.63 Å
F ×8 at 0.6629 0.9189 0.4532; neighbours 1 Cr at 1.89 Å, 1 Co at 2.02 Å, 2 Na at 2.56–2.81 Å
F ×8 at 0.5144 0.7834 0.3581; neighbours 1 Cr at 1.90 Å, 1 Co at 2.01 Å, 2 Na at 2.55–2.65 Å
Volume 136.2 Å³ per formula unit, formation energy -724 kcal/mol

### RbCoCrF6
Space group Imma (No. 74), 36 atoms in the conventional cell
Cell: a = 7.184 Å, b = 7.270 Å, c = 10.277 Å
Rb ×4 at 0.0000 0.7500 0.6144; neighbours 12 F at 2.92–3.64 Å
Cr ×4 at 0.5000 0.5000 0.5000; neighbours 6 F at 1.89–1.91 Å
Co ×4 at 0.2500 0.2500 0.7500; neighbours 6 F at 1.98–2.04 Å
F ×4 at 0.5000 0.7500 0.5573; neighbours 2 Cr at 1.91 Å, 3 Rb at 3.37–3.64 Å
F ×4 at 0.0000 0.2500 0.6695; neighbours 2 Co at 1.98 Å, 1 Rb at 2.92 Å
F ×16 at 0.8106 0.4577 0.8763; neighbours 1 Cr at 1.89 Å, 1 Co at 2.04 Å, 2 Rb at 3.08–3.64 Å
Volume 134.2 Å³ per formula unit, formation energy -586 kcal/mol

### Li10Co3Cr2Fe3O16
Space group P1 (No. 1), 34 atoms in the conventional cell
Cell: a = 5.814 Å, b = 5.843 Å, c = 9.602 Å, α = 90.17 °, β = 90.10 °, γ = 119.43 °
Li ×1 at 0.6166 0.7907 0.9554; neighbours 6 O at 1.92–2.42 Å
Li ×1 at 0.2037 0.3868 0.9575; neighbours 6 O at 1.91–2.40 Å
Li ×1 at 0.3398 0.6464 0.7330; neighbours 6 O at 2.06–2.19 Å
Li ×1 at 0.0143 0.0007 0.0220; neighbours 4 O at 1.82–1.86 Å
Li ×1 at 0.0106 0.9855 0.5180; neighbours 4 O at 1.83–1.87 Å
Li ×1 at 0.1943 0.7909 0.9499; neighbours 6 O at 1.88–2.43 Å
Li ×1 at 0.8135 0.1805 0.4497; neighbours 6 O at 1.91–2.36 Å
Li ×1 at 0.3910 0.1869 0.4475; neighbours 6 O at 1.89–2.40 Å
Li ×1 at 0.7957 0.5846 0.4519; neighbours 5 O at 1.92–2.40 Å
~~~
The Supercrew has been around for a few years, but I have only just discovered it. The game has been reviewed and every review I have seen has been a positive one. Still, it's worth saying it again, for people like myself for whom The Supercrew may have slipped by unnoticed. Some months back, HiLo Heroes was getting some kind attention from the blogosphere for which I am eternally grateful. HiLo's simplicity is its greatest strength. To everyone who enjoyed HiLo, I say, "You HAVE GOT to check out The Supercrew!" To everyone else I say, "You HAVE GOT to check out The Supercrew!"
Jeff Moore